____________
## Geometry and vibrations, computed (isolated molecules, Å, at the energy minimum)

### C[Si](C)(C/C=N\O)O/N=C/c1nnc(Oc2ccc(S)c(S)c2)s1, C13H16N4O3S3Si

Frequencies (harmonic, cm-1): 7, 9, 15, 21, 31, 43, 47, 74, 83, 104, 110, 115, 129, 140, 148, 163, 174, 187, 194, 206, 208, 235, 244, 266, 281, 311, 317, 342, 349, 390, 403, 410, 438, 440, 454, 475, 479, 527, 570, 598, 618, 621, 636, 648, 667, 688, 695, 702, 712, 716, 747, 776, 783, 788, 827, 839, 858, 867, 892, 901, 907, 911, 918, 929, 947, 951, 966, 1014, 1016, 1066, 1122, 1138, 1147, 1178, 1199, 1216, 1252, 1283, 1292, 1292, 1299, 1303, 1332, 1334, 1381, 1416, 1444, 1454, 1458, 1463, 1470, 1496, 1511, 1517, 1616, 1634, 1647, 1701, 2675, 2677, 3032, 3038, 3052, 3113, 3116, 3123, 3125, 3129, 3166, 3180, 3198, 3207, 3219, 3848
Zero-point energy: 175.6 kcal/mol
Entropy at 298.15 K (vibrations below 60 cm^-1 counted as 60): 748.0 J/(mol K)
Rotational constants (GHz): 0.574, 0.048, 0.046

40
C[Si](C)(C/C=N\O)O/N=C/c1nnc(Oc2ccc(S)c(S)c2)s1 C13H16N4O3S3Si
C -0.205 4.064 -4.644
Si 0.601 3.151 -3.255
C 1.441 4.257 -2.027
C 1.813 1.850 -3.853
C 1.187 0.891 -4.800
N 1.132 0.994 -6.073
O 1.781 2.169 -6.508
O -0.693 2.356 -2.516
N -0.257 1.557 -1.467
C -1.226 0.932 -0.915
C -0.929 0.048 0.195
N -1.851 -0.644 0.797
N -1.353 -1.424 1.811
C -0.071 -1.281 1.924
O 0.715 -1.913 2.801
C 0.094 -2.765 3.719
C 0.432 -4.104 3.676
C -0.124 -4.957 4.620
C -0.997 -4.480 5.596
S -1.615 -5.640 6.777
C -1.301 -3.108 5.638
S -2.403 -2.393 6.811
C -0.752 -2.253 4.684
S 0.673 -0.181 0.817
H -0.686 3.370 -5.332
H 0.538 4.628 -5.208
H -0.956 4.758 -4.267
H 2.287 4.773 -2.485
H 0.751 5.012 -1.648
H 1.812 3.680 -1.181
H 2.176 1.316 -2.973
H 2.653 2.358 -4.328
H 0.685 0.010 -4.421
H 1.696 2.098 -7.461
H -2.255 1.031 -1.243
H 1.102 -4.468 2.912
H 0.102 -6.013 4.590
H -2.891 -5.231 6.733
H -2.124 -3.251 7.801
H -0.980 -1.197 4.703

### C[Si](C)(C/C=N\O)O/N=C\c1nnc(Oc2ccc(S)c(S)c2)s1, C13H16N4O3S3Si

Frequencies (harmonic, cm-1): 15, 29, 36, 47, 58, 64, 71, 81, 98, 106, 130, 132, 136, 139, 153, 168, 178, 186, 198, 221, 226, 242, 263, 278, 311, 325, 330, 338, 359, 390, 400, 402, 438, 450, 471, 516, 529, 547, 585, 600, 615, 632, 657, 668, 669, 686, 690, 704, 708, 718, 747, 752, 788, 793, 826, 830, 856, 867, 882, 902, 914, 920, 926, 929, 948, 966, 971, 990, 1024, 1061, 1131, 1144, 1155, 1177, 1194, 1229, 1273, 1290, 1295, 1296, 1299, 1301, 1306, 1346, 1388, 1421, 1446, 1454, 1455, 1460, 1463, 1472, 1496, 1506, 1617, 1631, 1662, 1701, 2656, 2678, 3031, 3036, 3041, 3112, 3113, 3119, 3121, 3131, 3160, 3197, 3202, 3202, 3220, 3828
Zero-point energy: 176.3 kcal/mol
Entropy at 298.15 K (vibrations below 60 cm^-1 counted as 60): 730.5 J/(mol K)
Rotational constants (GHz): 0.260, 0.133, 0.106

40
C[Si](C)(C/C=N\O)O/N=C\c1nnc(Oc2ccc(S)c(S)c2)s1 C13H16N4O3S3Si
C -3.007 3.592 1.319
Si -1.831 2.192 1.032
C -2.096 0.742 2.151
C -0.060 2.821 1.161
C 0.947 1.732 1.085
N 1.642 1.380 0.070
O 1.360 2.182 -1.049
O -2.050 1.535 -0.496
N -2.037 2.503 -1.518
C -1.504 2.036 -2.584
C -0.883 0.739 -2.783
N -0.231 0.506 -3.894
N 0.398 -0.704 -3.901
C 0.184 -1.353 -2.797
O 0.667 -2.594 -2.630
C 1.054 -2.970 -1.351
C 0.779 -4.273 -0.967
C 1.210 -4.700 0.280
C 1.875 -3.835 1.150
S 2.308 -4.429 2.756
C 2.129 -2.516 0.748
S 2.947 -1.420 1.856
C 1.742 -2.096 -0.524
S -0.808 -0.544 -1.631
H -4.037 3.258 1.194
H -2.899 3.990 2.328
H -2.825 4.397 0.608
H -3.122 0.381 2.082
H -1.905 1.011 3.191
H -1.430 -0.081 1.890
H 0.104 3.556 0.374
H 0.029 3.321 2.129
____________

Write out the material above again, unchanged.

## Geometry and vibrations, computed (isolated molecules, Å, at the energy minimum)

### C[Si](C)(C/C=N\O)O/N=C/c1nnc(Oc2ccc(S)c(S)c2)s1, C13H16N4O3S3Si

Frequencies (harmonic, cm-1): 7, 9, 15, 21, 31, 43, 47, 74, 83, 104, 110, 115, 129, 140, 148, 163, 174, 187, 194, 206, 208, 235, 244, 266, 281, 311, 317, 342, 349, 390, 403, 410, 438, 440, 454, 475, 479, 527, 570, 598, 618, 621, 636, 648, 667, 688, 695, 702, 712, 716, 747, 776, 783, 788, 827, 839, 858, 867, 892, 901, 907, 911, 918, 929, 947, 951, 966, 1014, 1016, 1066, 1122, 1138, 1147, 1178, 1199, 1216, 1252, 1283, 1292, 1292, 1299, 1303, 1332, 1334, 1381, 1416, 1444, 1454, 1458, 1463, 1470, 1496, 1511, 1517, 1616, 1634, 1647, 1701, 2675, 2677, 3032, 3038, 3052, 3113, 3116, 3123, 3125, 3129, 3166, 3180, 3198, 3207, 3219, 3848
Zero-point energy: 175.6 kcal/mol
Entropy at 298.15 K (vibrations below 60 cm^-1 counted as 60): 748.0 J/(mol K)
Rotational constants (GHz): 0.574, 0.048, 0.046

40
C[Si](C)(C/C=N\O)O/N=C/c1nnc(Oc2ccc(S)c(S)c2)s1 C13H16N4O3S3Si
C -0.205 4.064 -4.644
Si 0.601 3.151 -3.255
C 1.441 4.257 -2.027
C 1.813 1.850 -3.853
C 1.187 0.891 -4.800
N 1.132 0.994 -6.073
O 1.781 2.169 -6.508
O -0.693 2.356 -2.516
N -0.257 1.557 -1.467
C -1.226 0.932 -0.915
C -0.929 0.048 0.195
N -1.851 -0.644 0.797
N -1.353 -1.424 1.811
C -0.071 -1.281 1.924
O 0.715 -1.913 2.801
C 0.094 -2.765 3.719
C 0.432 -4.104 3.676
C -0.124 -4.957 4.620
C -0.997 -4.480 5.596
S -1.615 -5.640 6.777
C -1.301 -3.108 5.638
S -2.403 -2.393 6.811
C -0.752 -2.253 4.684
S 0.673 -0.181 0.817
H -0.686 3.370 -5.332
H 0.538 4.628 -5.208
H -0.956 4.758 -4.267
H 2.287 4.773 -2.485
H 0.751 5.012 -1.648
H 1.812 3.680 -1.181
H 2.176 1.316 -2.973
H 2.653 2.358 -4.328
H 0.685 0.010 -4.421
H 1.696 2.098 -7.461
H -2.255 1.031 -1.243
H 1.102 -4.468 2.912
H 0.102 -6.013 4.590
H -2.891 -5.231 6.733
H -2.124 -3.251 7.801
H -0.980 -1.197 4.703

### C[Si](C)(C/C=N\O)O/N=C\c1nnc(Oc2ccc(S)c(S)c2)s1, C13H16N4O3S3Si

Frequencies (harmonic, cm-1): 15, 29, 36, 47, 58, 64, 71, 81, 98, 106, 130, 132, 136, 139, 153, 168, 178, 186, 198, 221, 226, 242, 263, 278, 311, 325, 330, 338, 359, 390, 400, 402, 438, 450, 471, 516, 529, 547, 585, 600, 615, 632, 657, 668, 669, 686, 690, 704, 708, 718, 747, 752, 788, 793, 826, 830, 856, 867, 882, 902, 914, 920, 926, 929, 948, 966, 971, 990, 1024, 1061, 1131, 1144, 1155, 1177, 1194, 1229, 1273, 1290, 1295, 1296, 1299, 1301, 1306, 1346, 1388, 1421, 1446, 1454, 1455, 1460, 1463, 1472, 1496, 1506, 1617, 1631, 1662, 1701, 2656, 2678, 3031, 3036, 3041, 3112, 3113, 3119, 3121, 3131, 3160, 3197, 3202, 3202, 3220, 3828
Zero-point energy: 176.3 kcal/mol
Entropy at 298.15 K (vibrations below 60 cm^-1 counted as 60): 730.5 J/(mol K)
Rotational constants (GHz): 0.260, 0.133, 0.106

40
C[Si](C)(C/C=N\O)O/N=C\c1nnc(Oc2ccc(S)c(S)c2)s1 C13H16N4O3S3Si
C -3.007 3.592 1.319
Si -1.831 2.192 1.032
C -2.096 0.742 2.151
C -0.060 2.821 1.161
C 0.947 1.732 1.085
N 1.642 1.380 0.070
O 1.360 2.182 -1.049
O -2.050 1.535 -0.496
N -2.037 2.503 -1.518
C -1.504 2.036 -2.584
C -0.883 0.739 -2.783
N -0.231 0.506 -3.894
N 0.398 -0.704 -3.901
C 0.184 -1.353 -2.797
O 0.667 -2.594 -2.630
C 1.054 -2.970 -1.351
C 0.779 -4.273 -0.967
C 1.210 -4.700 0.280
C 1.875 -3.835 1.150
S 2.308 -4.429 2.756
C 2.129 -2.516 0.748
S 2.947 -1.420 1.856
C 1.742 -2.096 -0.524
S -0.808 -0.544 -1.631
H -4.037 3.258 1.194
H -2.899 3.990 2.328
H -2.825 4.397 0.608
H -3.122 0.381 2.082
H -1.905 1.011 3.191
H -1.430 -0.081 1.890
H 0.104 3.556 0.374
H 0.029 3.321 2.129

Marine Robotics
BlueBuzz Acoustic Modem

Group-in-charge: Prof. Fumin Zhang
Aquatic-based research is gaining increasing attention from the computing and engineering research communities, but specialized facilities, equipment, and training make entry into this field challenging. The high costs of performing aquatic research make shared infrastructure an attractive solution for improving global research efforts. In aquatic-based research, underwater communication is highly valued, with researchers typically using acoustic modems. Unfortunately, these systems are generally high-cost and blackbox, limiting the abilities of researchers. Our proposed solution to these limitations is the BlueBuzz, an open-source acoustic modem that is easily integrated into different platforms, reconfigurable, and experimentally verified. This work's primary contributions are: i) an open-source acoustic modem that uses frequency hopping frequency shift keying (FHFSK) to achieve 250 bps at 0.5% BER in an Olympic-sized pool; ii) interoperable design allowing for interfacing with a multitude of pre-existing systems and iii) built on common SOC (Raspberry Pi Zero W) and MCU (Teensy 4.0) with large support communities to minimize initial expertise.
Glider-Environment Networked Information Operating System

Group-in-charge: Prof. Fumin Zhang
To support autonomous glider navigation, the Glider Coordinated Control System (GCCS) was developed for generating waypoints for gliders. We developed the Environment input manager to interface Glider-Environment Networked Information Operating System (GENIoS) with multiple measured/simulated oceanic data in real-time, including Wave Radar, High-Frequency Radar, and various ocean models. We also implemented data assimilation techniques to generate more realistic environment state estimation and prediction. To ensure autonomous glider operation, we incorporated the Dock server handler interface into GENIoS for fast acquisition of surfacing information and seamless waypoint updates. Real-time visualization is also provided to make GENIoS decision-making explainable to human operators. Over the last ten years, we not only achieve efficient and stable data transmission and glider control, but also supported many glider deployments in multiple regions, such as Long bay, Cape Hatteras, and Gray’s Reef in the United States.
Indoor Miniature Autonomous Blimps

Group-in-charge: Prof. Fumin Zhang
The use of indoor aerial robots is gaining popularity due to their potential applications in areas such as surveillance, building exploration, human-robot interaction, and search and rescue. However, the use of such robots requires a significant amount of energy. A less energy consumption option is the use of Miniature Autonomous Blimps. These blimps offer several advantages over UAVs, such as being inherently safe and energy efficient, with longer battery life. In addition, miniature blimps could be a friendly and useful tool for specific environments, particularly for indoor interaction with people. They are stable, non-threatening, and could be effective at detecting and following individuals. We modeled the 6-DOF motion and determined the parameters of the MAB related to the 3-DOF motion in the vertical plane. And we built a flight controller to make the GT-MAB with constant forward and lateral velocities and reduce oscillations. MAB also serves as our simulation experiment platform to test the feasibility and stability of the latest developed algorithms, such as multi-robot systems, path planning algorithms, robot vision, etc.
Miniature Underwater Robot (MUR)

The MUR is an underwater robot equipped with a suite of sensors and hardware capable of tackling difficult research tasks. The MUR comes with a 5-camera system with an onboard computer running ROS for camera vision, machine learning, and computation. A suite of sensors including GPS, 2xIMUs, pressure, and temperature sensors allow researchers to measure their environment and perform localization (optional sensor ports allow for adding 3rd-party sensors). For communication, the MUR interfaces with the BlueBuzz acoustic modem for underwater acoustic communication. An optional radio slot also allows shore-to-MUR communication when the MUR is surfaced and acts as a GPS location broadcaster. The MUR also supports tethered ethernet and Wi-Fi (when surfaced) for direct VPN connections. The MUR is fully open source, both hardware and software, allowing future researchers to modify the robot in any way that meets their needs. The MUR platform is the future of underwater academic research.
Group-in-charge: Prof. Fumin Zhang
Ocean-related technologies, especially the infrastructure for observing and exploring the aquatic domain, are critical to the world’s economy. In recent decades, autonomous underwater vehicles (AUVs) have emerged as effective tools to collect samples in oceans, lakes, and estuaries for various underwater applications [1-4]. The next research frontier is to 1) use fleets of aquatic robots to perform distributed sampling in aquatic environments, 2) tracking marine life to understand the life cycles of sharks, jellyfish, lobsters, monitoring and tracking fast-evolving plumes, algae, or other dynamic features and 3) perform search and rescue or other dense sampling missions enabled by the drastically decreasing costs of individual aquatic robots. To enable these research targets, a low-cost, highly capable, and flexible robot is required. Our miniature underwater robot (MUR) is that robot.